Waiting for autonomy of radio and television
Ahmed and Sadrul Hasan Mazumder
In any democracy
access to media is one of the key measures of power and equality. Media
can shape power and participation in society in negative ways, by obscuring
the motives and interests behind political decisions, or in positive ways,
by promoting the involvement of people in those decisions. In this respect
the media and governance equation becomes important.
In a democratic society, therefore, the role of the media assumes seminal
importance. Democracy implies participatory governance, and it is the
media that informs people about various problems of society, which makes
those wielding power on their behalf answerable to them. The actions of
the government and the state, and the efforts of competing parties and
interests to exercise political power should be underpinned and legitimized
by critical scrutiny and informed debate facilitated by the institutions
of the media is a normative assumption uniting the political spectrum.

of autonomy
The government exerts a great deal of control over public broadcasters,
using them as a mouthpiece for government rather than as an independent
source of information for the public. It is only when the independence
of public broadcasters is guaranteed - in law and in practice -that they
can truly operate for the public interest, providing high quality information
from a variety of sources to the public. But the ill fate of the people
of our country is that the last two democratic governments of Bangladesh
attempted to devise mechanism to retain control over the electronic media
directly or indirectly. During the autocratic rule, the electronic media
was branded as a media devoted for the sole cause of the autocrat and
their close associates. Until 1991 the issue of 'autonomy of radio-TV'
did not come to the forefront of the societal discourse.
Granting autonomy to Betar and BTV was one of the main demands in the
joint declaration of the three alliances announced after the fall of Ershad.
After the first ever democratic election and with the restoration of parliamentary
democracy in 1991, the issue of 'public broadcasting autonomy' gained
momentum. But we have noticed with frustration that the BNP government
did not uphold its commitment to grant autonomy to electronic media during
its tenure (1991-1996). However the BNP government did form a commission
to assess the matter, the recommendations of which were never published.
The Awami League government constituted a 16-member 'Commission for Framing
Rules and Regulations for the Autonomy of Bangladesh Television (Radio-TV
Autonomy Commission)' in September 1996, coming back to power after long
two decades
report at a glance
The recommendations of the Commission included formation of a National
Broadcasting Commission (NBC) completely independent of the Government,
accountable only to a Parliamentary Committee on Information. The NBC
would administer both Bangladesh Betar and Bangladesh Television including
approval of the budgets for both Bangladesh Betar and Bangladesh Television,
which would function and operate from their own income. A Code of Conduct
would be signed between NBC and the private operators. A Standard Committee
(simulation data from elsewhere)
=====
## Enthalpies of homolysis (calculated, gas phase, 298.15 K, ±0.02 eV)

### C=Cc1cccc(C(=C)C)c1

bond: radicals formed; enthalpy of homolysis (eV)
C-C: [CH]=C + C=C(C)c1c[c]ccc1; 5.018
C-C: C=Cc1c[c]ccc1 + C=[C]C; 4.881
C-C: C=[C]c1cccc(C=C)c1 + [CH3]; 4.050
C-H: [CH]=Cc1cccc(C(=C)C)c1 + [H]; 4.855
C-H: C=[C]c1cccc(C(=C)C)c1 + [H]; 4.478
C-H: C=Cc1[c]ccc(C(=C)C)c1 + [H]; 4.877
C-H: C=Cc1c[c]cc(C(=C)C)c1 + [H]; 4.879
C-H: C=Cc1cc[c]c(C(=C)C)c1 + [H]; 4.855
C-H: [CH]=C(C)c1cccc(C=C)c1 + [H]; 4.837
C-H: [CH2]C(=C)c1cccc(C=C)c1 + [H]; 3.824
C-H: C=Cc1[c]c(C(=C)C)ccc1 + [H]; 4.828

### C=Cc1cccc(C(C)(C)C)c1

C-C: [CH]=C + CC(C)(C)c1c[c]ccc1; 5.014
C-C: C=Cc1c[c]ccc1 + C[C](C)C; 4.261
C-C: C=Cc1cccc([C](C)C)c1 + [CH3]; 3.291
C-H: [CH]=Cc1cccc(C(C)(C)C)c1 + [H]; 4.851
C-H: C=[C]c1cccc(C(C)(C)C)c1 + [H]; 4.474
C-H: C=Cc1[c]ccc(C(C)(C)C)c1 + [H]; 4.876
C-H: C=Cc1c[c]cc(C(C)(C)C)c1 + [H]; 4.869
C-H: C=Cc1cc[c]c(C(C)(C)C)c1 + [H]; 4.841
C-H: [CH2]C(C)(C)c1cccc(C=C)c1 + [H]; 4.424
C-H: C=Cc1[c]c(C(C)(C)C)ccc1 + [H]; 4.808

### C=Cc1cccc(C2CC2)c1

C-C: [CH]=C + [c]1cccc(C2CC2)c1; 5.017
C-C: C=Cc1c[c]ccc1 + [CH]1CC1; 4.879
C-H: [CH]=Cc1cccc(C2CC2)c1 + [H]; 4.808
C-H: C=[C]c1cccc(C2CC2)c1 + [H]; 4.476
C-H: C=Cc1[c]ccc(C2CC2)c1 + [H]; 4.881
C-H: C=Cc1c[c]cc(C2CC2)c1 + [H]; 4.875
C-H: C=Cc1cc[c]c(C2CC2)c1 + [H]; 4.875
C-H: C=Cc1cccc([C]2CC2)c1 + [H]; 4.231
C-H: C=Cc1cccc(C2[CH]C2)c1 + [H]; 4.691
C-H: C=Cc1[c]c(C2CC2)ccc1 + [H]; 4.872

### C=Cc1cccc(C=C)c1

C-C: [CH]=C + C=Cc1c[c]ccc1; 5.020
C-H: [CH]=Cc1cccc(C=C)c1 + [H]; 4.809
C-H: C=[C]c1cccc(C=C)c1 + [H]; 4.472
C-H: C=Cc1[c]ccc(C=C)c1 + [H]; 4.877
C-H: C=Cc1c[c]cc(C=C)c1 + [H]; 4.882
C-H: C=Cc1[c]c(C=C)ccc1 + [H]; 4.847
=====
(end of the data)
would be formed by NBC to monitor Satellite and terrestrial programs,
and take action against violation of the guidelines. In the area of news
coverage, protocol value would replace news value. The commission suggested
that the President will appoint one chairman and six members of the National
Broadcasting Commission.
status of the act
Instead of formation of a National Broadcasting Commission as recommended
by the commission, the Awami League government formed two separate authorities.
Each authority would have a chairman with some members to assist in running
the affairs of the two public broadcasting agencies. Under the two draft
laws approved by the cabinet - Bangladesh Betar Authority Act, 2001 and
Bangladesh Television Authority Act, 2001, the government can sack the
chairman of both the authorities without giving any reason.
key points of the draft law are:
-Separate authority for Radio and Bangladesh Television
-A committee of the five members would be selected by the government with
a Chairman as its head
-Telecast of news and programmes in accordance with the National Broadcasting
-The Government has the power to dissolve the authority
The provision of empowering the government to appoint Chairmen and members
for the two authorities, one for Radio and the other for Bangladesh Television
were being criticised in the political arena as a departure from the Autonomy
Commission's recommendation that President of the country would be the
appointing authority.
of the present government
The very interesting part is that the present government has already celebrated
its first year of regime but has not yet taken any initiative on the issue
of autonomy of Radio and Bangladesh Television. It has been observed that
the present government of the 4-party alliances has already changed and
in some cases cancelled various decisions and policies of the previous
Awami League government on important national and local issues but has
remained silence on this issue. The former Information Minister Barrister
Nazmul Huda in a reply to a question why the BNP government took no steps
Pasted in at this point: a data listing
/*
Conformers (computed, isolated molecules, atoms numbered as in the SMILES, hydrogens last, machine-learned potential, ±0.1 kcal/mol):

**CC(=O)NCCCCON=O**

conformer: shape | relative energy (kcal/mol)
1: C1-C2-N4-C5 -177°; C2-N4-C5-C6 -98°; N4-C5-C6-C7 63°; C5-C6-C7-C8 66°; C6-C7-C8-O9 64° | 0.00
2: C1-C2-N4-C5 178°; C2-N4-C5-C6 -80°; N4-C5-C6-C7 177°; C5-C6-C7-C8 178°; C6-C7-C8-O9 -62° | 1.47
3: C1-C2-N4-C5 -180°; C2-N4-C5-C6 -108°; N4-C5-C6-C7 58°; C5-C6-C7-C8 62°; C6-C7-C8-O9 168° | 1.55
4: C1-C2-N4-C5 -179°; C2-N4-C5-C6 -79°; N4-C5-C6-C7 -62°; C5-C6-C7-C8 -178°; C6-C7-C8-O9 62° | 1.77
5: C1-C2-N4-C5 178°; C2-N4-C5-C6 -82°; N4-C5-C6-C7 -65°; C5-C6-C7-C8 177°; C6-C7-C8-O9 -62° | 2.25

**CN(c1ccccn1)c1noc(CCC[C@]2(S)CCCN2)n1**

1: C1-N2-C3-C4 160°; C1-N2-C9-N10 -7°; O11-C12-C13-C14 160°; C12-C13-C14-C15 -85°; C13-C14-C15-C16 74°; hydrogen bond N21-H···N22 2.11 Å | 0.00
2: C1-N2-C3-C4 -179°; C1-N2-C9-N10 178°; O11-C12-C13-C14 -68°; C12-C13-C14-C15 -62°; C13-C14-C15-C16 -175° | 1.57
3: C1-N2-C3-C4 175°; C1-N2-C9-N10 176°; O11-C12-C13-C14 48°; C12-C13-C14-C15 178°; C13-C14-C15-C16 177° | 1.96
4: C1-N2-C3-C4 -161°; C1-N2-C9-N10 8°; O11-C12-C13-C14 -84°; C12-C13-C14-C15 -62°; C13-C14-C15-C16 -85° | 2.15
5: C1-N2-C3-C4 -178°; C1-N2-C9-N10 178°; O11-C12-C13-C14 49°; C12-C13-C14-C15 59°; C13-C14-C15-C16 -174° | 2.21

**N#C[C@]12NCSC[C@H]1O[C@@H]1CCN(C(F)(F)F)[C@H]12**

1: C12-N13-C14-F15 -63° | 0.00
2: C12-N13-C14-F15 -60° | 2.56
3: C12-N13-C14-F15 -176° | 5.68

**N#C[C@]12NCSC[C@@H]1O[C@H]1CCN(C(F)(F)F)[C@@H]12**

1: C12-N13-C14-F15 -57°; C2 on C3 axial; C18 on C3 equatorial; O9 on C8 equatorial | 0.00
2: C12-N13-C14-F15 -56°; C2 on C3 axial; C18 on C3 equatorial; O9 on C8 equatorial | 1.44
3: C12-N13-C14-F15 60°; C2 on C3 axial; C18 on C3 equatorial; O9 on C8 equatorial | 6.28


## Conformers (computed, isolated molecules, atoms numbered as in the SMILES, hydrogens last, from a machine-learned potential, ±0.1 kcal/mol)

### CSCC(=O)/N=C/c1cccs1

conformer	shape	ΔE (kcal/mol)
1	C1-S2-C3-C4 -70°; S2-C3-C4-O5 94°; C3-C4-N6-C7 130°; N6-C7-C8-C9 179°	0.00
2	C1-S2-C3-C4 69°; S2-C3-C4-O5 -99°; C3-C4-N6-C7 -142°; N6-C7-C8-C9 179°	0.02
3	C1-S2-C3-C4 -88°; S2-C3-C4-O5 -116°; C3-C4-N6-C7 -138°; N6-C7-C8-C9 -178°	0.57
4	C1-S2-C3-C4 68°; S2-C3-C4-O5 -12°; C3-C4-N6-C7 -147°; N6-C7-C8-C9 -180°	1.29
5	C1-S2-C3-C4 -69°; S2-C3-C4-O5 99°; C3-C4-N6-C7 141°; N6-C7-C8-C9 1°	1.48

### CSCC(=O)/N=C\c1cccs1

conformer	shape	ΔE (kcal/mol)
1	C1-S2-C3-C4 -73°; S2-C3-C4-O5 107°; C3-C4-N6-C7 107°; N6-C7-C8-C9 32°	0.00
2	C1-S2-C3-C4 71°; S2-C3-C4-O5 -23°; C3-C4-N6-C7 -94°; N6-C7-C8-C9 -3°	0.61
3	C1-S2-C3-C4 -64°; S2-C3-C4-O5 95°; C3-C4-N6-C7 -92°; N6-C7-C8-C9 -14°	1.24
4	C1-S2-C3-C4 -91°; S2-C3-C4-O5 -135°; C3-C4-N6-C7 -108°; N6-C7-C8-C9 -15°	1.25

### C[Si](C)(C)/C=N/C(=O)CBr

conformer	shape	ΔE (kcal/mol)
1	C1-Si2-C5-N6 117°; C5-N6-C7-O8 -64°; N6-C7-C9-Br10 -69°	0.00
2	C1-Si2-C5-N6 120°; C5-N6-C7-O8 -60°; N6-C7-C9-Br10 -67°	0.01
3	C1-Si2-C5-N6 125°; C5-N6-C7-O8 47°; N6-C7-C9-Br10 176°	1.42

### C[Si](C)(C)/C=N\C(=O)CBr

conformer	shape	ΔE (kcal/mol)
1	C1-Si2-C5-N6 -32°; C5-N6-C7-O8 -59°; N6-C7-C9-Br10 -54°	0.00
2	C1-Si2-C5-N6 -156°; C5-N6-C7-O8 -64°; N6-C7-C9-Br10 -170°	0.98
3	C1-Si2-C5-N6 153°; C5-N6-C7-O8 60°; N6-C7-C9-Br10 -87°	1.89
*/
in this regard said that they intended to give autonomy to the state run
Radio and Bangladesh Television but time had run out before they could
complete the process.
There is a prevailing believe that just enacting law will not help these
media to enjoy actual autonomy. There are many who argue that media is
an elitist bourgeois construct, reflecting essentially bourgeois interests
and values and conditions of existence, and can thus never serve the genuine
interests of the common people. Despite its democratic faç
ade, it is said that the media remains exclusive, and people as a whole
do not have alternatives but radio or television for their necessary information.
Ahmed is Director and Sadrul Hasan Mazumder is programme officer, LSSP
of Manabik Shahajya Sangstha (MSS).